Pros & Cons of Free Health Care
Free universal health coverage is a topic many people have been debating for quite a while in the United States. The concept of free health care basically means that every single citizen will be able to receive health coverage, regardless of whether they are able to pay for it. This means that no matter how poor or rich a person is, she will be able to see a doctor and get medication no matter what. As with anything, there are both advantages and disadvantages to such a concept.-
Saving Lives
-- calculated results --
Bond strengths of CC(C)c1ccc2cc(Br)oc2c1, computed (isolated molecules, 298.15 K, ±2 kJ/mol)

bond: radicals formed | bond dissociation enthalpy (kJ/mol)
- C-H: CC(C)c1ccc2[c]c(Br)oc2c1 + hydrogen atom, [H] | 506.9
- C-H: CC(C)c1[c]c2oc(Br)cc2cc1 + hydrogen atom, [H] | 480.1
- C-H: CC(C)c1c[c]c2cc(Br)oc2c1 + hydrogen atom, [H] | 474.6
- C-H: CC(C)c1[c]cc2cc(Br)oc2c1 + hydrogen atom, [H] | 471.0
- C-H: [CH2]C(C)c1ccc2cc(Br)oc2c1 + hydrogen atom, [H] | 424.9
- C-C: isopropyl radical, C[CH]C + Brc1cc2cc[c]cc2o1 | 423.4
- C-H: C[C](C)c1ccc2cc(Br)oc2c1 + hydrogen atom, [H] | 360.2
- C-Br: CC(C)c1ccc2c[c]oc2c1 + bromine atom, [Br] | 360.2
- C-C: methyl radical, [CH3] + C[CH]c1ccc2cc(Br)oc2c1 | 316.2
One significant advantage (perhaps the most important one) of free universal health care is that it could honestly save people's lives. People are constantly dying because of their inability to pay for adequate (or any) health care coverage. Even people who have full-time jobs are often incapable of purchasing health care (as many jobs do not offer coverage). Free health care would eliminate a large part of this problem.
Next comes numbers from a calculation. The article continues afterwards.
~~~
**Calculated conformers (gas phase, atoms numbered as in the SMILES, hydrogens last, machine-learned potential, ±0.1 kcal/mol)**

CC(=O)N[C@@H]1CCCC[C@H]2CCO[C@@H]21:

conformer	shape	ΔE (kcal/mol)
1	C1-C2-N4-C5 -168°; C2-N4-C5-C6 -69°; hydrogen bond N4-H···O13 2.10 Å	0.00
2	C1-C2-N4-C5 -167°; C2-N4-C5-C6 -69°	0.31
3	C1-C2-N4-C5 25°; C2-N4-C5-C6 -156°	0.85
4	C1-C2-N4-C5 174°; C2-N4-C5-C6 60°	1.27
5	C1-C2-N4-C5 -169°; C2-N4-C5-C6 -73°	1.31

CC(=O)N[C@@H]1CCCC[C@H]2CCO[C@H]21:

conformer	shape	ΔE (kcal/mol)
1	C1-C2-N4-C5 -173°; C2-N4-C5-C6 -74°	0.00
2	C1-C2-N4-C5 -171°; C2-N4-C5-C6 -74°	0.99
3	C1-C2-N4-C5 170°; C2-N4-C5-C6 59°	1.63
4	C1-C2-N4-C5 170°; C2-N4-C5-C6 60°	2.68
5	C1-C2-N4-C5 -172°; C2-N4-C5-C6 -72°	3.43

CC(C)CCCN(C)C:

conformer	shape	ΔE (kcal/mol)
1	C1-C2-C4-C5 -58°; C2-C4-C5-C6 -56°; C4-C5-C6-N7 -52°; C5-C6-N7-C8 -66°	0.00
2	C1-C2-C4-C5 -63°; C2-C4-C5-C6 -172°; C4-C5-C6-N7 -57°; C5-C6-N7-C8 -66°	0.21
3	C1-C2-C4-C5 -63°; C2-C4-C5-C6 -175°; C4-C5-C6-N7 -174°; C5-C6-N7-C8 -68°	0.41
4	C1-C2-C4-C5 -66°; C2-C4-C5-C6 177°; C4-C5-C6-N7 -58°; C5-C6-N7-C8 172°	0.98
5	C1-C2-C4-C5 -63°; C2-C4-C5-C6 -180°; C4-C5-C6-N7 174°; C5-C6-N7-C8 68°	1.19
~~~
Back to the article.
Loss of Quality
One possible disadvantage of free health care would be a drastic loss in quality. Many people worry that free health care would cause the health care offered in hospitals and medical clinics to not be of the same quality of excellence. This would simply be inevitable as hospitals and medical centers would have many more patients to see.
Access to Care
Access and availability of health care would be another potential disadvantage to having free universal health care in the United States. Long waiting lists for receiving health care could be a serious problem, and people might simply not be able to get access to the health care they need on a timely basis.
Lower Costs
One possible benefit to free health care would be a reduction in the cost of United States-made consumer products. Free, nationalized health care would take the burden off of companies who are currently paying extremely high health care costs to their employers. These savings would be passed onto consumers in the form of lower product prices.
Seeing as there are both serious pros and cons regarding the issue of free health care, it is a difficult issue to debate. In 2005, a survey done by the American Consumer Institute had results showing that American consumers are divided with regards to the support of a nationalized health plan that would have doctors, hospitals and clinics all under federal control. The public is split up approximately 50/50 when it comes to this issue; some people prefer nationalized health care, and others simply like the way it is right now.